Review: Kindred Spirits by Rainbow Rowell

Title: Kindred Spirits
Author: Rainbow Rowell
Genre: YA Contemporary
Publisher: Macmillan Kids UK
Published: February 25th 2016 (World Book Day Book)
Page Number: 96
Rating: 4/5

'Everybody likes everything these days. The whole world is a nerd.'
'Are you mad because other people like Star Wars? Are you mad because people like me like Star Wars?'
If you broke Elena's heart, Star Wars would spill out. So when she decides to queue outside her local cinema to see the new movie, she's expecting a celebration with crowds of people who love Han, Luke and Leia just as much as she does. What she's not expecting is to be last in a line of only three people; to have to pee into a collectible Star Wars soda cup behind a dumpster or to meet that unlikely someone who just might truly understand the way she feels.

For those who don't know what a World Book Day book is, they're basically short stories that some authors write that sell for £1 on World Book Day in hopes to get people into reading. So, I received Kindred Spirits in a special package from Macmillan - Thanks Kat! - I knew I had to start reading Kindred Spirits straight away and I'm so happy I did because despite it's size, I got so much out of it. I learned then Kindred Spirits isn't a book for just Star Wars fans, it's a book for everyone who is apart of a Fandom; getting together with people who bleed the same thing you do and building up friendships from doing so.
Rainbow Rowell does what she does best and that is creating characters that you fall in love with so easily, she mastered it with her short story 'Midnight' and she did it again. I want a full novel on Elena. She's quirky and fun, and slightly reminded me of a mixture of both Eleanor from 'Eleanor and Park' and Cath from 'Fangirl'. And then we have Gabe. Sweet, awkward Gabe. I honestly couldn't help but fall in love with him, he's the kid in high school that we all recognise immediately; nerdy and gangly and stands out too much in a crowd even if they try to hide themselves, it never works! There also is the fact that Elena's friends happen to bully him as well and Elena tends to just sit by and not say anything, so you can't actually dislike him for hating Elena, I would to. But I just love how they worked together in the short story to become sort of friends.
Would I pee in a Starbucks cup like Elena had to? No.
Would I recommend you pick this short story up? Hell, yes!

ARC Review: This is Where the World Ends by Amy Zhang

The piece is interrupted here by numbers from a calculation:
____________
# Crystal structure (calculated, from a machine-learned potential, ±0.03 eV/atom)

### MgV6O5F19
Space group P1 (No. 1), 31 atoms in the conventional cell
Cell: a = 5.393 Å, b = 5.442 Å, c = 13.151 Å, α = 89.54 °, β = 78.41 °, γ = 88.49 °
Mg ×1 at 0.0160 0.7459 0.4958; neighbours 6 F at 1.91–2.05 Å
V ×1 at 0.9563 0.9516 0.9990; neighbours 2 O at 1.57–2.34 Å, 4 F at 1.74–1.94 Å
V ×1 at 0.1930 0.4670 0.6827; neighbours 1 O at 1.67 Å, 5 F at 1.75–2.13 Å
V ×1 at 0.3488 0.0794 0.3194; neighbours 2 O at 1.63–1.67 Å, 4 F at 1.74–2.35 Å
V ×1 at 0.4465 0.4568 0.0027; neighbours 2 O at 1.57–2.35 Å, 4 F at 1.74–1.93 Å
V ×1 at 0.6582 0.0023 0.6822; neighbours 5 F at 1.70–1.98 Å, 1 O at 1.84 Å
V ×1 at 0.8205 0.5121 0.3181; neighbours 4 F at 1.70–1.96 Å, 2 O at 1.89–2.03 Å
O ×1 at 0.6084 0.2413 0.3198; neighbours 2 V at 1.67–1.89 Å
O ×1 at 0.1190 0.2829 0.3254; neighbours 2 V at 1.63–2.03 Å
O ×1 at 0.2181 0.2797 0.0139; neighbours 2 V at 1.57–2.34 Å
O ×1 at 0.7820 0.7302 0.9894; neighbours 2 V at 1.57–2.35 Å
O ×1 at 0.4144 0.2455 0.6809; neighbours 2 V at 1.67–1.84 Å
F ×1 at 0.7162 0.2127 0.9936; neighbours 2 V at 1.91–1.93 Å
F ×1 at 0.5552 0.7294 0.3240; neighbours 2 V at 1.82–2.19 Å
F ×1 at 0.0990 0.0199 0.8715; neighbours 1 V at 1.74 Å
F ×1 at 0.2352 0.4978 0.5356; neighbours 1 V at 1.91 Å, 1 Mg at 1.91 Å
F ×1 at 0.3852 0.9874 0.1910; neighbours 1 V at 1.74 Å
F ×1 at 0.0636 0.5311 0.8130; neighbours 1 V at 1.75 Å
F ×1 at 0.2728 0.9891 0.4592; neighbours 1 V at 1.87 Å, 1 Mg at 1.93 Å
F ×1 at 0.4753 0.5003 0.1306; neighbours 1 V at 1.74 Å
F ×1 at 0.9112 0.2445 0.6777; neighbours 2 V at 1.91–1.98 Å
F ×1 at 0.9312 0.7464 0.6552; neighbours 2 V at 1.98–2.13 Å, 1 Mg at 2.05 Å
F ×1 at 0.0370 0.7802 0.3422; neighbours 2 V at 1.96–2.35 Å, 1 Mg at 2.01 Å
F ×1 at 0.5416 0.4884 0.8691; neighbours 1 V at 1.74 Å
F ×1 at 0.7400 0.9934 0.5396; neighbours 1 V at 1.84 Å, 1 Mg at 1.98 Å
F ×1 at 0.9372 0.5189 0.1881; neighbours 1 V at 1.70 Å
F ×1 at 0.6342 0.9647 0.8119; neighbours 1 V at 1.70 Å
F ×1 at 0.7796 0.5033 0.4608; neighbours 1 V at 1.85 Å, 1 Mg at 1.98 Å
F ×1 at 0.9142 0.9988 0.1318; neighbours 1 V at 1.74 Å
F ×1 at 0.2609 0.7617 0.0070; neighbours 2 V at 1.91–1.94 Å
F ×1 at 0.4207 0.7498 0.6777; neighbours 2 V at 1.91–1.99 Å
Volume 378.0 Å³ per formula unit, formation energy -2.805 eV/atom

* * *

Relaxed crystal structures (calculated, ±1.2 kcal/mol per atom)

### YCo2B2C
Space group I4/mmm (No. 139), 12 atoms in the conventional cell
Cell: a = 3.504 Å, c = 10.518 Å
Y ×2 at 0.0000 0.0000 0.5000; neighbours 4 C at 2.48 Å, 8 B at 2.89 Å, 8 Co at 3.16 Å, 4 Y at 3.50 Å
Co ×4 at 0.5000 0.0000 0.7500; neighbours 4 B at 2.09 Å, 4 Co at 2.48 Å, 4 Y at 3.16 Å
B ×4 at 0.5000 0.5000 0.6420; neighbours 1 C at 1.49 Å, 4 Co at 2.09 Å, 4 Y at 2.89 Å
C ×2 at 0.0000 0.0000 0.0000; neighbours 2 B at 1.49 Å, 4 Y at 2.48 Å
Volume 64.6 Å³ per formula unit, formation energy -63 kcal/mol

### Na4Sr2SiAs4
Space group Cc (No. 9), 44 atoms in the conventional cell
Cell: a = 9.481 Å, b = 16.380 Å, c = 7.390 Å, β = 90.88 °
Na ×4 at 0.7094 0.7643 0.6164; neighbours 5 As at 3.11–3.31 Å, 1 Si at 3.26 Å, 4 Na at 3.30–3.66 Å, 4 Sr at 3.78–4.00 Å
Na ×4 at 0.7921 0.0718 0.8195; neighbours 4 As at 2.91–3.13 Å, 3 Sr at 3.43–3.64 Å, 3 Na at 3.56–4.06 Å
Na ×4 at 0.2113 0.0772 0.7820; neighbours 4 As at 2.92–3.11 Å, 2 Na at 3.30–3.99 Å, 3 Sr at 3.46–3.82 Å
Na ×4 at 0.4937 0.3532 0.7949; neighbours 4 As at 2.96–3.13 Å, 3 Na at 3.32–4.06 Å, 2 Sr at 3.45–3.63 Å
____________

Title: This is Where the World Ends
Author: Amy Zhang
Genre: YA Contemporary / Mystery
Publisher: Greenwillow Books
Published: March 22nd 2016
Page Number: 304
Rating: 2/5


Janie and Micah, Micah and Janie. That’s how it’s been ever since elementary school, when Janie Vivien moved next door. Janie says Micah is everything she is not. Where Micah is shy, Janie is outgoing. Where Micah loves music, Janie loves art. It’s the perfect friendship—as long as no one finds out about it. But then Janie goes missing and everything Micah thought he knew about his best friend is colored with doubt.


As soon as I read the synopsis for this novel, I knew I had to read it. I love YA Contemporary that also has that hint of Mystery that has you trying to guess what's happened, and 'This is Where the World Ends' was completely compelling and captured my attention completely.

The story is told in duo POV between Janie and Micah, and while I liked getting differing POV's I also felt like this is where the story also became a little...repetitive and annoying. Micah as a character is incredibly hard to relate to because he has no idea what happened that night and he's on a journey to finding out what happened but because he has no idea he tends to lash out quite a lot and second guess things. I wanted to like Micah and in the beginning I was rooting for him; I was rooting for him because of his friendship with Janie but by the end of the novel the only feelings I had for him were hatred. I quite liked Janie. We didn't get to see the full story from her POV but what we did see was insightful and I could see how anyone would be friends with her.

[a table of results, not part of this text]
~~~
## Relaxed crystal structures (calculated, machine-learned potential, ±0.05 eV per atom)

Mg14MnSn
Space group P-6m2 (No. 187), 16 atoms in the conventional cell
Cell: a = 6.309 Å, c = 10.195 Å
Mg ×3 at 0.6667 0.8333 0.0000
Mg ×3 at 0.6652 0.8326 0.5000
Mg ×6 at 0.8314 0.1686 0.2459
Mg ×2 at 0.3333 0.6667 0.2495
Mn ×1 at 0.6667 0.3333 0.0000
Sn ×1 at 0.6667 0.3333 0.5000
Volume 351.4 Å³ per formula unit, formation energy -0.01 eV per formula unit

FeOF
Space group Pm (No. 6), 18 atoms in the conventional cell
Cell: a = 4.661 Å, b = 3.035 Å, c = 13.848 Å, β = 90.58 °
Fe ×1 at 0.9939 0.5000 0.9995
Fe ×1 at 0.9826 0.5000 0.6691
Fe ×1 at 0.9826 0.5000 0.3334
Fe ×1 at 0.4934 0.0000 0.8074
Fe ×1 at 0.5542 0.0000 0.5017
Fe ×1 at 0.4941 0.0000 0.1937
O ×1 at 0.8188 0.0000 0.7342
O ×1 at 0.7988 0.0000 0.3967
O ×1 at 0.7027 0.5000 0.2255
O ×1 at 0.7081 0.5000 0.5674
O ×1 at 0.3005 0.5000 0.7658
O ×1 at 0.1878 0.0000 0.2722
F ×1 at 0.7953 0.0000 0.0602
F ×1 at 0.6892 0.5000 0.9030
F ×1 at 0.3038 0.5000 0.4401
F ×1 at 0.2942 0.5000 0.0955
F ×1 at 0.1914 0.0000 0.9346
F ×1 at 0.2085 0.0000 0.5999
Volume 32.7 Å³ per formula unit, formation energy -6.10 eV per formula unit

CsB6I6
Space group R-3 (No. 148), 156 atoms in the conventional cell
Cell: a = 10.323 Å, c = 50.113 Å
Cs ×6 at 0.0000 0.0000 0.2114
Cs ×6 at 0.3333 0.6667 0.2925
B ×18 at 0.2559 0.7020 0.1935
B ×18 at 0.4887 0.2911 0.3269
B ×18 at 0.5821 0.2231 0.3064
B ×18 at 0.1505 0.5410 0.1731
I ×18 at 0.6131 0.5279 0.2721
I ×18 at 0.4110 0.9206 0.1053
I ×18 at 0.9736 0.7370 0.3170
I ×18 at 0.9201 0.3800 0.1824
Volume 385.4 Å³ per formula unit, formation energy -6.65 eV per formula unit
~~~
-- end --

The whole book is based on trying to find out what happened that night, the night of the accident and I was really looking forward to finding out but the end result was disappointing, I felt like it was a cop out, like it was the easy root to take and I just didn't appreciate that. I thought the whole twist would have been life changing but it just wasn't.

I'd still recommend the book because it was like nothing else I've read before and we all need something entirely out of our comfort zones to read.